Just got the PS Audio Perfectwav DAC -- Amazing

For the last year my system has consisted of the Slim Devices Transporter (Transport + DAC) -> Bel Canto Ref1000 -> Anthony Gallo Ref 3.1

I listen to all my music digitally (lossless/flac). I was very happy with my original system but when the Perfectwave DAC came out I was intrigued. For quite a while I debated between the PW and keeping the transporter or modding it via Modwright.

I ended up getting the PW and though I can't compare it to a modded transporter, it blows the stock transporter out of the water. I should note that since the network bridge isnt out for the PW, I am currently streaming music via the transporter -> coaxial out (spdif) -> PW.

I have only listened for ~5 hours so far, but things I have noticed right away is much cleaner/tighter bass. The low end is so much more accurate than it was before. When comparing, the transporter sounded very muddy (even though at the time I though it was quite good). The mids and highs are tighter as well. The separation has improved quite a bit as well. I have immediately noticed that the loudness of different instruments is wider spread than listening to the same songs on the transporter.

Hope this helps! If anyone has any questions about the PW or the transporter I will try my best to answer them.
The digital volume control seems like such a deal breaker.

If you pay something in the neighborhood of $3k, for the sake of hi-fi, only to watch the accuracy of the system go away dramatically with a digital volume knob, it seems a shame.

I think that the $400 DacMagic paired with a midfi preamp (altogether, less than $1k) would sound better than a $3k DAC that uses a digital volume knob.
I think that the $400 DacMagic paired with a midfi preamp (altogether, less than $1k) would sound better than a $3k DAC that uses a digital volume knob.

You're thinking is way off. It simply is not possible that the $400 DacMagic paired with a midfi preamp could ever sound as good as the PWD. I assume that you have not heard the PWD for yourself and are merely speculating. If you have the opportunity, listen for yourself…

There is no loss in the upper 50 percent of the digital volume with the PWD used as a preamplifier. That said, I prefer to use a preamplifier – with the PWD volume set at 100 percent.
2chnlben, do your homework on how a digital volume control gets the job done.

On the other hand, if you cannot tell the difference between an mp3 version of a song and the version on the CD, then you might be OK with it...

No need for the immature rhetoric…homework aside, the PWD is simply in another league compared to what you offered as a “better alternative.” The type of conjecture that you offer happens all of the time at this, and other sites – in that a someone make a generalization or even an attempted rationalization about a given product based on everything (except) hands-on experience and primary knowledge of said product. I’d say that is a bit impetuous…
What’s an MP3 anyway!
trebejo...i am not familiar with the pwd volume control however there are methods of digital volume control that do not degrade the signal. i know the berkeley alpha dac's does not and i believe there are others. figured i would jump in and complicate things...

One line below contains "CC#C[C@H]1C=C1[C@@H]1CO1:". Quote it in full.

~~~
Isomers of C8H8O (calculated, isolated molecules, 298.15 K, ±0.8 kJ/mol)

isomer: relative enthalpy (kJ/mol)
- CC#C[C@H]1C=C1[C@H]1CO1: 0
- CC#C[C@H]1C=C1[C@@H]1CO1: 5
~~~

- CC#C[C@H]1C=C1[C@@H]1CO1: 5